We wish there were words to describe what the L-RD has already done and is doing here in Sderot. We hope and pray that the articles that are posted on this web site covey the joy of being part of what He is doing as He touches one life after another; yet we fear they fall short. You would have to be here to see, feel, to experience the love, His presence and joy that we all experience doing what Ha’Shem has called us to do.

<<<
Crystal structures (computed, ±0.7 kcal/mol per atom)

### Cs2RbSbI6
Space group Fm-3m (No. 225), 40 atoms in the conventional cell
Cell: a = 12.625 Å
Cs ×8; neighbours 12 I at 4.47 Å
Rb ×4; neighbours 6 I at 3.35 Å
Sb ×4; neighbours 6 I at 2.97 Å
I ×24; neighbours 1 Sb at 2.97 Å, 1 Rb at 3.35 Å, 4 Cs at 4.47 Å
Volume 503.1 Å³ per formula unit, formation energy -262 kcal/mol
Same arrangement of atoms: K2NiHgF6, K2NaInF6, K2NaAlCl6, Cs2NaSbBr6

---

### Na2Ca2Zr6Si3S9O48
Space group P1 (No. 1), 210 atoms in the conventional cell
Cell: a = 8.874 Å, b = 15.374 Å, c = 23.212 Å, α = 90.05 °, β = 90.08 °, γ = 90.06 °
Na: neighbours 5 to 6 O at 2.22–2.72 Å
Ca: neighbours 6 O at 2.12–2.45 Å
Zr: neighbours 6 O at 1.87–2.26 Å
Si: neighbours 4 O at 1.56–1.67 Å
S: neighbours 4 O at 1.43–1.50 Å
O: neighbours 0 to 1 Si at 1.56–1.67 Å, 0 to 1 Ca at 2.12–2.45 Å, 0 to 1 Na at 2.22–2.72 Å, 0 to 1 Zr at 1.87–2.26 Å, 0 to 1 S at 1.43–1.50 Å
Volume 1055.6 Å³ per formula unit, formation energy -4037 kcal/mol


Relaxed crystal structures (computed, ±5 kJ/mol per atom)

ScCu2Ga
Space group Fm-3m (No. 225), 16 atoms in the conventional cell
Cell: a = 6.145 Å
Sc ×4 at 0.0000 0.0000 0.0000; neighbours 8 Cu at 2.66 Å, 6 Ga at 3.07 Å
Ga ×4 at 0.5000 0.0000 0.0000; neighbours 8 Cu at 2.66 Å, 6 Sc at 3.07 Å
Cu ×8 at 0.2500 0.2500 0.7500; neighbours 4 Ga at 2.66 Å, 4 Sc at 2.66 Å, 6 Cu at 3.07 Å
Volume 58.0 Å³ per formula unit, formation energy -160 kJ/mol
Same arrangement of atoms: LiNbRh2, Hf2TcNi, HoErAg2, ScAu2In

Tb5Si3O13
Space group P6_3/m (No. 176), 42 atoms in the conventional cell
Cell: a = 9.365 Å, c = 6.854 Å
Tb ×6 at 0.9951 0.2330 0.2500; neighbours 7 O at 2.21–2.68 Å
Tb ×4 at 0.3333 0.6667 0.5009; neighbours 9 O at 2.35–2.77 Å
Si ×6 at 0.3710 0.3997 0.2500; neighbours 4 O at 1.61 Å
O ×6 at 0.6818 0.1691 0.2500; neighbours 1 Si at 1.61 Å, 3 Tb at 2.35–2.68 Å
O ×12 at 0.2495 0.3422 0.4388; neighbours 1 Si at 1.63 Å, 3 Tb at 2.32–2.77 Å
O ×6 at 0.4730 0.6003 0.2500; neighbours 1 Si at 1.63 Å, 3 Tb at 2.39–2.42 Å
O ×2 at 0.0000 0.0000 0.2500; neighbours 3 Tb at 2.21 Å
Volume 260.3 Å³ per formula unit, formation energy -7299 kJ/mol
Same arrangement of atoms: Sr5V3O13, La5Si3O13, Nd5Si3O13, Ca5V3O13

MgSm6Ge2S14
Space group P3 (No. 143), 23 atoms in the conventional cell
Cell: a = 10.011 Å, c = 5.676 Å
Sm ×3 at 0.2308 0.3579 0.2453; neighbours 8 S at 2.79–3.12 Å
Sm ×3 at 0.7706 0.6427 0.7520; neighbours 8 S at 2.78–3.05 Å
Mg ×1 at 0.0000 0.0000 0.4826; neighbours 6 S at 2.58 Å
Ge ×1 at 0.3333 0.6667 0.8282; neighbours 4 S at 2.16–2.22 Å
Ge ×1 at 0.6667 0.3333 0.3364; neighbours 4 S at 2.17–2.22 Å
S ×3 at 0.4154 0.8979 0.9851; neighbours 1 Ge at 2.22 Å, 3 Sm at 2.82–2.96 Å
S ×3 at 0.5836 0.1017 0.4907; neighbours 1 Ge at 2.22 Å, 3 Sm at 2.83–2.98 Å
S ×1 at 0.3333 0.6667 0.4473; neighbours 1 Ge at 2.16 Å, 3 Sm at 2.96 Å
S ×1 at 0.6667 0.3333 0.9546; neighbours 1 Ge at 2.17 Å, 3 Sm at 2.96 Å
S ×3 at 0.9114 0.1611 0.2406; neighbours 1 Mg at 2.59 Å, 4 Sm at 2.79–3.05 Å
S ×3 at 0.0909 0.8409 0.7216; neighbours 1 Mg at 2.58 Å, 4 Sm at 2.78–3.12 Å
Volume 492.6 Å³ per formula unit, formation energy -4142 kJ/mol
Same arrangement of atoms: CdPr6Ge2S14, MgY6Si2S14, CdSm6Si2S14, Y6MnSi2S14
>>>

How can you describe the feelings when you say, “thank you” to someone for volunteering their time and they are the ones who say, “thank you” for allowing them to be part of this work of G-D?  How can you write
about the 84 year old lady, (who is a victim of a Kassam attack) that we help with food each week as she WALKS a half a mile carrying a bowl with fresh homemade donuts for us: and how when you tell her, “thank you”, she says “G-D bless you, and thank you”?

-- calculated results --
~~~
# Crystal structures (computed, ±0.03 eV/atom)

Ba2YV3O7
Space group Pmmm (No. 47), 13 atoms in the conventional cell
Cell: a = 3.876 Å, b = 3.937 Å, c = 11.318 Å
Ba ×2 at 0.5000 0.0000 0.8200; neighbours 10 O at 2.77–2.94 Å
Y ×1 at 0.5000 0.0000 0.5000; neighbours 8 O at 2.41–2.44 Å
V ×2 at 0.0000 0.5000 0.6266; neighbours 5 O at 1.94–2.38 Å, 1 V at 2.87 Å
V ×1 at 0.0000 0.5000 0.0000; neighbours 4 O at 1.85–1.97 Å
O ×1 at 0.0000 0.0000 0.0000; neighbours 2 V at 1.97 Å, 4 Ba at 2.81 Å
O ×2 at 0.5000 0.5000 0.6273; neighbours 2 V at 1.94 Å, 2 Y at 2.44 Å, 2 Ba at 2.94 Å
O ×2 at 0.0000 0.0000 0.6273; neighbours 2 V at 1.97 Å, 2 Y at 2.41 Å, 2 Ba at 2.92 Å
O ×2 at 0.0000 0.5000 0.8367; neighbours 2 V at 1.85–2.38 Å, 4 Ba at 2.77 Å
Volume 172.7 Å³ per formula unit, formation energy -2.806 eV/atom

Sb2Te3
Space group Immm (No. 71), 20 atoms in the conventional cell
Cell: a = 4.261 Å, b = 6.257 Å, c = 22.896 Å
Sb ×4 at 0.5000 0.0000 0.1003; neighbours 6 Te at 3.04–3.13 Å
Sb ×4 at 0.5000 0.0000 0.3015; neighbours 6 Te at 2.98–3.23 Å
Te ×4 at 0.0000 0.0000 0.3924; neighbours 4 Sb at 2.98–3.13 Å, 2 Te at 3.26 Å
Te ×4 at 0.5000 0.5000 0.3048; neighbours 6 Sb at 3.04–3.23 Å
Te ×2 at 0.0000 0.0000 0.0000; neighbours 2 Te at 3.13 Å, 4 Sb at 3.13 Å
Te ×2 at 0.5000 0.0000 0.5000; neighbours 6 Te at 3.13–3.26 Å
Volume 152.6 Å³ per formula unit, formation energy 0.021 eV/atom


## A2Fe3VP6O24, A = Cr, Mn, Co and Ni, space group R3 (No. 146) (calculated, from a machine-learned potential, ±0.03 eV/atom)

| compound | a (Å) | c (Å) | A–O distance (Å) | formation energy from the elements (eV/atom) |
| --- | --- | --- | --- | --- |
| Cr2Fe3VP6O24 | 8.500 | 19.906 | 2.02 | -2.322 |
| Mn2Fe3VP6O24 | 8.509 | 20.707 | 2.17 | -2.319 |
| Co2Fe3VP6O24 | 8.491 | 20.334 | 2.11 | -2.204 |
| Ni2Fe3VP6O24 | 8.480 | 20.184 | 2.08 | -2.190 |

## Polymorphs of LiFeVO4 (±5 kJ/mol)

1) Ima2, 71.4 Å³ per formula unit, relative energy 19.5 kJ/mol
   Li: 4 O at 1.94–1.99 Å
   V: 6 O at 1.75–2.06 Å
   Fe: 6 O at 1.93–2.15 Å
   O: 1 to 2 V at 1.75–2.06 Å, 1 Li at 1.94–1.99 Å, 1 to 2 Fe at 1.93–2.15 Å

2) Cmcm, 75.7 Å³ per formula unit, relative energy 6.6 kJ/mol
   Li: 4 O at 1.92–2.07 Å
   V: 4 O at 1.69–1.75 Å
   Fe: 6 O at 2.07–2.15 Å
   O: 1 V at 1.69–1.75 Å, 1 Li at 1.92–2.07 Å, 1 to 2 Fe at 2.07–2.15 Å

3) Imma, 70.9 Å³ per formula unit, relative energy 0.0 kJ/mol
   Li: 6 O at 2.08–2.14 Å
   V: 4 O at 1.70–1.76 Å
   Fe: 6 O at 2.09 Å
   O: 1 V at 1.70–1.76 Å, 1 to 2 Li at 2.08–2.14 Å, 1 to 2 Fe at 2.09 Å

4) P1, 71.5 Å³ per formula unit, relative energy 67.2 kJ/mol
   Li: 6 O at 1.95–2.35 Å
   V: 6 O at 1.77–2.10 Å, 0 to 1 V at 2.86 Å
   Fe: 6 O at 1.94–2.13 Å
   O: 1 to 2 V at 1.77–2.10 Å, 1 to 2 Fe at 1.94–2.13 Å, 1 to 2 Li at 1.95–2.35 Å

## Polymorphs of Li2FeVO4 (±7 meV/atom)

a) Imma, 70.8 Å³ per formula unit, energy above the lowest 2 meV/atom
   Li: 6 O at 2.11 Å
   Li: 6 O at 2.13 Å
   V: 6 O at 2.01 Å
   Fe: 6 O at 2.02 Å
   O: 2 V at 2.01 Å, 1 Fe at 2.04 Å, 3 Li at 2.11 Å
   O: 1 V at 2.01 Å, 2 Fe at 2.02 Å, 3 Li at 2.11–2.14 Å

b) I-4m2, 69.1 Å³ per formula unit, energy above the lowest 0 meV/atom
   Li: 6 O at 2.01–2.24 Å
   Li: 6 O at 2.01–2.27 Å
   V: 6 O at 2.01 Å
   Fe: 6 O at 2.01–2.04 Å
   O: 3 Li at 2.01–2.24 Å, 2 V at 2.01 Å, 1 Fe at 2.04 Å
   O: 1 V at 2.01 Å, 3 Li at 2.01–2.27 Å, 2 Fe at 2.01 Å

c) P2/m, 71.0 Å³ per formula unit, energy above the lowest 2 meV/atom
   Li: 6 O at 2.12 Å
   Li: 6 O at 2.13 Å
   V: 6 O at 2.01 Å
~~~

How do you convey what it is like to sit at Perli’s table day after day, Shabbat after Shabbat because she knows you are working helping others, and she wants to make sure you eat. We are here to help and bless the people of Sderot.  Yet they are blessing us! It’s like at every instance Ha’ Shem is saying, “you can’t out give Me”.

The article is interrupted here by a table of results:
# Relaxed crystal structures (computed, ±0.7 kcal/mol per atom)

MnAs2S2O4F12
Space group Fdd2 (No. 43), 168 atoms in the conventional cell
Cell: a = 15.017 Å, b = 18.003 Å, c = 8.883 Å
Mn ×8 at 0.2500 0.2500 0.7974
As ×16 at 0.1607 0.4420 0.7342
S ×16 at 0.0938 0.1525 0.0033
O ×16 at 0.1621 0.2066 0.9663
O ×16 at 0.0663 0.1044 0.8850
F ×16 at 0.1660 0.3453 0.7709
F ×16 at 0.0854 0.4487 0.8869
F ×16 at 0.7335 0.4321 0.0895
F ×16 at 0.0720 0.4269 0.6201
F ×16 at 0.2456 0.4529 0.8603
F ×16 at 0.1540 0.0360 0.2096
Volume 300.2 Å³ per formula unit, formation energy −1006 kcal/mol

AsNF6
Space group P1 (No. 1), 8 atoms in the conventional cell
Cell: a = 4.840 Å, b = 5.099 Å, c = 5.713 Å, α = 83.83 °, β = 83.10 °, γ = 74.98 °
As ×1 at 0.0268 0.0450 0.9365
N ×1 at 0.5872 0.5327 0.4477
F ×1 at 0.2051 0.1233 0.6814
F ×1 at 0.7294 0.9392 0.9297
F ×1 at 0.2262 0.7191 0.9367
F ×1 at 0.7599 0.6976 0.4349
F ×1 at 0.1395 0.0729 0.1953
F ×1 at 0.8258 0.3701 0.9378
Volume 134.8 Å³ per formula unit, formation energy −249 kcal/mol

How about the Farmer who lets us come each week and take all the vegetables we need from those he harvested the previous day, and he is now going to other farmers asking them to do the same for us.

When you see all the people that are involved and working together (and all of them but two are long time Sderotians, who have been injured by Kassams) for a common cause and a common goal, to bring hope to the people of Sderot, the hope that comes from the L-RD G-D of Israel. Of the ten volunteers today, none knew each other before the L-RD began Hope for Sderot. Today we are a family that shares the joy of serving Ha’Shem and our brothers and sisters here in Sderot. The Moxon has become a refuge for people to come together, to sit and have a cup of coffee, to get out of their homes and have a chance to experience life once again. They say as even do the people we bring food to “It’s not about the food, although it is very helpful, it’s that you came and you care.”

When we look at shelves in the Moxson with the food on them, we can’t help but remember how the children of Israel brought there gifts to the priest and the priests were the stewards of those gifts.
G-D is sooo good, sooo faithful.

We just want to take this opportunity to thank Him and sing His praise publicly one more time. Baruch Ha’ Shem!!!